Call for participants! From the Prez…
Dear PVCRC member,
It is now only one week until our own Delaware Distance Classic race. Let me send a huge THANK YOU to those who of you who have already signed up to volunteer, or run! Looking at the statistics, we have less than 10% of club members signed up to volunteer, and less than 10% of our membership signed up to run. This is YOUR race, so please, please, help the club by participating. We are in desperate need of volunteers for some very specific tasks, so contact me (, 302-373-6060) if you can help out in with any of these.
· We need someone with a pick-up truck or large SUV to pick up water bottles on Saturday and then transport them to the Riverfront on race morning (early). It may take 2 trips depending what size your car is. We also need bottles to be shuttled to the water stations.
· We need someone again with (preferably) an SUV to pick up champagne glasses (I think there are 400 of them) from Frank’s Wine and bring to the race on Sunday. Registration opens 7am, that’s the time we would need the glasses to be at the race.
· We need someone to pick up bananas from ShopRite, and bring them to the race on Sunday, by 8.30am (we will call in the order)
Thank you! And hopefully, we’ll see many of you at the race.
Race Results, Reviews and accomplishments:
[calculated results, not part of this text]
+++
## Crystal structure (calculated, ±0.03 eV per atom)

### CsHoMo2O8
Space group C2/c (No. 15), 48 atoms in the conventional cell
Cell: a = 10.639 Å, b = 10.434 Å, c = 7.660 Å, β = 130.53 °
Cs ×4 at 0.0000 0.1935 0.2500
Ho ×4 at 0.0000 0.7688 0.2500
Mo ×8 at 0.8068 0.5018 0.2671
O ×8 at 0.8152 0.4287 0.0707
O ×8 at 0.2714 0.6582 0.3711
O ×8 at 0.0244 0.6079 0.4689
O ×8 at 0.6327 0.4233 0.2029
Volume 161.6 Å³ per formula unit, formation energy -30.66 eV per formula unit

## Crystal structures

Cs3HoO3
Space group P2_1/c (No. 14), 28 atoms in the conventional cell
Cell: a = 8.067 Å, b = 7.487 Å, c = 12.106 Å, β = 94.57 °
Cs ×4; neighbours 5 O at 2.88–4.02 Å
Cs ×4; neighbours 7 O at 2.91–3.90 Å
Cs ×4; neighbours 5 O at 2.82–3.44 Å
Ho ×4; neighbours 4 O at 2.09–2.20 Å
O ×4; neighbours 1 Ho at 2.10 Å, 6 Cs at 2.91–3.44 Å
O ×4; neighbours 2 Ho at 2.19 Å, 5 Cs at 2.91–3.90 Å
O ×4; neighbours 1 Ho at 2.09 Å, 6 Cs at 2.82–4.02 Å
Volume 182.2 Å³ per formula unit, formation energy −15.35 eV per formula unit

CsHoW2O8
Space group C2/c (No. 15), 48 atoms in the conventional cell
Cell: a = 10.681 Å, b = 10.503 Å, c = 7.552 Å, β = 130.21 °
Cs ×4; neighbours 14 O at 2.91–3.90 Å
Ho ×4; neighbours 8 O at 2.28–2.73 Å
W ×8; neighbours 6 O at 1.78–2.27 Å
O ×8; neighbours 2 W at 1.78–2.27 Å, 2 Cs at 2.91 Å
O ×8; neighbours 1 W at 1.83 Å, 2 Ho at 2.37–2.73 Å, 2 Cs at 3.09–3.90 Å
O ×8; neighbours 2 W at 1.98–2.07 Å, 1 Ho at 2.28 Å, 1 Cs at 3.09 Å
O ×8; neighbours 1 W at 1.79 Å, 1 Ho at 2.29 Å, 2 Cs at 2.98–3.34 Å
Volume 161.8 Å³ per formula unit, formation energy −32.65 eV per formula unit

CsHoS2
Space group P6_3/mmc (No. 194), 8 atoms in the conventional cell
Cell: a = 4.054 Å, c = 15.860 Å
Cs ×2; neighbours 6 S at 3.44 Å
Ho ×2; neighbours 6 S at 2.75 Å
S ×4; neighbours 3 Ho at 2.75 Å, 3 Cs at 3.44 Å
Volume 112.9 Å³ per formula unit, formation energy −8.63 eV per formula unit

CsHoZnTe3
Space group Cmcm (No. 63), 24 atoms in the conventional cell
Cell: a = 4.364 Å, b = 16.622 Å, c = 11.536 Å
Cs ×4; neighbours 8 Te at 3.78–4.07 Å, 2 Zn at 4.19 Å, 2 Cs at 4.36 Å, 6 Ho at 5.12–5.45 Å
Ho ×4; neighbours 6 Te at 3.05 Å, 4 Zn at 3.68 Å, 2 Ho at 4.36 Å, 6 Cs at 5.12–5.45 Å
Zn ×4; neighbours 4 Te at 2.64–2.73 Å, 4 Ho at 3.68 Å, 2 Cs at 4.19 Å
Te ×4; neighbours 2 Zn at 2.73 Å, 2 Ho at 3.05 Å, 2 Cs at 3.78 Å
Te ×8; neighbours 1 Zn at 2.64 Å, 2 Ho at 3.05 Å, 3 Cs at 3.82–4.07 Å
Volume 209.2 Å³ per formula unit, formation energy −7.93 eV per formula unit

CsI
Space group Fm-3m (No. 225), 8 atoms in the conventional cell
Cell: a = 7.629 Å
Cs ×4; neighbours 6 I at 3.81 Å
I ×4; neighbours 6 Cs at 3.81 Å
Volume 111.0 Å³ per formula unit, formation energy −3.56 eV per formula unit

CsI4
Space group P2_1/c (No. 14), 20 atoms in the conventional cell
Cell: a = 10.055 Å, b = 8.862 Å, c = 11.055 Å, β = 115.19 °
Cs ×4; neighbours 11 I at 3.76–4.20 Å
I ×4; neighbours 1 I at 3.00 Å, 3 Cs at 3.91–3.94 Å
I ×4; neighbours 1 I at 2.76 Å, 3 Cs at 3.88–4.20 Å
I ×4; neighbours 2 I at 2.85–3.00 Å, 2 Cs at 3.96–4.20 Å
I ×4; neighbours 1 I at 2.85 Å, 3 Cs at 3.76–3.89 Å
Volume 222.8 Å³ per formula unit, formation energy −3.79 eV per formula unit


Relaxed crystal structures (computed, ±0.05 eV/atom)

Sr3CrF12
Space group P1 (No. 1), 16 atoms in the conventional cell
Cell: a = 4.748 Å, b = 7.278 Å, c = 7.488 Å, α = 64.92 °, β = 77.21 °, γ = 75.49 °
Sr ×1 at 0.1117 0.4655 0.9669
Sr ×1 at 0.0695 0.0364 0.5332
Sr ×1 at 0.4520 0.5152 0.3653
Cr ×1 at 0.8807 0.9959 0.0439
+++
“Race for the Cure” 10K, Manchester Vermont, Sept. 21
Kelly Horowitz, 42:53 (2nd Overall Female)
Jack Horowitz, 47:45 (1st in AG)
Betty Olmstead, Bird-in-Hand Half Marathon, Sept. 7, 3:05:31
Dan Simmons, Bottle and Cork 10 Miler, Sept. 8, 1:13:18 (1st AG)
Race Review – Another Lehigh Review but a First Time Marathon Runner!
Lehigh Valley Marathon Review by Jay Coughenour
This was my first marathon! My race was powered by my Tuesday night St. Mark’s track running group (thank you Coach Fischer!), my Sunday Panera group, my NB buddies, and the general Delaware running community who are always so encouraging. Special thanks to Keith, Tom, Andy, and many others who encouraged me to try a marathon! Also, special thanks to the Tuesday night track group who would shout a little “good job Jay” during endless interval sessions. That always helps! Finally, my wife and daughters were with me every step of the way – adjusting their lives at times for my training schedule, and who often had to put up with a grumpy old man stretching self-inflicted pain out of his legs at night in the middle of the floor.
Race day was surprisingly humid – and I underestimated how the humidity can sort of sit and hover along a river, which this course more or less followed the whole way from Allentown to Easton. Bart Yasso from Runner’s World gave the marathoners a little speech at the beginning, warning us to stay hydrated. Suddenly we were off! The course was fairly well maintained for what turned out to be mostly a trail run. I’d say the first 4-5 miles were on road/pavement, but after that it was almost completely packed-dirt and cinder trail running until the end. The trail was good enough to maintain target pace in most spots. However, I found the footing a bit uneven in many places, which probably added to my post-race soreness and a ‘tweak’ I felt in my right knee toward the end of the marathon. For the most part, the course was wide enough to handle the group running 6:30 pace, except for one spot around mile 12 where we were forced into single file along the trail for about 400-800 meters. There was minor elbowing at this point and at the water stops, but all the runners were always polite about it – saying ‘sorry’ if they forced you to break your stride.
[a table of results, not part of this piece]
/*
Crystal structures (computed, ±1.2 kcal/mol per atom)

### Li4Sr3Ge2N6
Space group C2/m (No. 12), 30 atoms in the conventional cell
Cell: a = 6.110 Å, b = 9.990 Å, c = 6.291 Å, β = 91.34 °
Sr ×4; neighbours 8 N at 2.61–3.42 Å
Sr ×2; neighbours 6 N at 2.71–2.93 Å
Li ×8; neighbours 4 N at 1.98–2.43 Å
Ge ×4; neighbours 4 N at 1.83–2.01 Å, 1 Ge at 2.66 Å
N ×8; neighbours 1 Ge at 1.83 Å, 3 Li at 1.98–2.15 Å, 3 Sr at 2.61–2.77 Å
N ×4; neighbours 2 Ge at 1.94–2.01 Å, 2 Li at 2.43 Å, 5 Sr at 2.77–3.42 Å
Volume 191.9 Å³ per formula unit, formation energy -243 kcal/mol

### HgAsO4
Space group P2_1/c (No. 14), 24 atoms in the conventional cell
Cell: a = 4.805 Å, b = 9.603 Å, c = 8.694 Å, β = 123.34 °
Hg ×4; neighbours 6 O at 2.10–2.68 Å
As ×4; neighbours 4 O at 1.68–1.71 Å
O ×4; neighbours 1 As at 1.71 Å, 2 Hg at 2.10–2.68 Å
O ×4; neighbours 1 As at 1.70 Å, 1 Hg at 2.13 Å
O ×4; neighbours 1 As at 1.68 Å, 1 Hg at 2.17 Å
O ×4; neighbours 1 As at 1.70 Å, 2 Hg at 2.10–2.55 Å
Volume 83.8 Å³ per formula unit, formation energy -105 kcal/mol

Crystal structures (±0.03 eV/atom)

Cs2LiCeF6
Space group Fm-3m (No. 225), 40 atoms in the conventional cell
Cell: a = 8.893 Å
Cs ×8 at 0.7500 0.7500 0.2500
Li ×4 at 0.5000 0.0000 0.5000
Ce ×4 at 0.0000 0.0000 0.5000
F ×24 at 0.7579 0.0000 0.0000
Volume 175.8 Å³ per formula unit, formation energy -3.530 eV/atom
Same arrangement of atoms: K2LiTaCl6, Pb2FeNbO6, ZnY2SnO6, Ba2ZnPuO6

Ca9Ga10Nb2Si6O42
Space group P1 (No. 1), 69 atoms in the conventional cell
Cell: a = 9.375 Å, b = 9.462 Å, c = 9.515 Å, α = 94.44 °, β = 95.37 °, γ = 94.06 °
Ca: neighbours 7 to 8 O at 2.28–3.03 Å
Nb: neighbours 6 O at 1.95–1.99 Å
Ga: neighbours 4 to 6 O at 1.80–2.25 Å
Si: neighbours 4 O at 1.59–1.65 Å
O: neighbours 0 to 1 Si at 1.59–1.65 Å, 1 to 3 Ca at 2.28–3.03 Å, 0 to 3 Ga at 1.80–2.25 Å, 0 to 1 Nb at 1.95–1.99 Å
Volume 835.2 Å³ per formula unit, formation energy -2.881 eV/atom
*/
The piece goes on here.
This course is definitely for those who enjoy the solitude of a long trail run. Lehigh Valley must be the antithesis of the NYC marathon – a country run with few spectators, compared to a city run with mobs everywhere. I really felt like I was running the section of Creek Road trail between Hopkins Road and the bridge just south (past the pond) for 26 miles. The only sizable crowds were at the halfway mark and at the finish. At the finish they had a nice spread of pretzels, cookies, bananas, water, and beer. No complaints! It was great to see Keith Crispin at the finish, he had run the half marathon that morning.
I wish I could have run faster (don’t we all?) but after the halfway point I realized I would not run a negative split in that heat/humidity to reach my time goal. Knowing my time goal was unattainable at that point, I turned my focus to my primary goal, which was to BQ. So, around miles 14-15 I let my ‘pack’ drift ahead and I did some quick mental math to figure the pace I needed to assure early registration for Boston the following morning. Happily I attained that goal and my next (and probably last marathon) will be the 2014 Boston Marathon. Overall, Lehigh Valley has a good course that could probably yield very fast times as long as it is not hot and humid in early September and if the trail is dry – and all the volunteers at the expo, along the course, and at the finish were very helpful and friendly.
Events Calendar
Our “Events Calendar” page on the website includes all club-related activities including weekly group runs, USATF Series races (noted with blue stars), social events, and club meetings. We’ll also note events where PCVRC is affiliated in some way such as Delaware Marathon. The calendar is updated regularly.